Material Generations

In an educational environment where unity and spiritual harmony prevail, with a dedicated team of experts who have developed themselves in substance and meaning, we aim to raise generations with strong character, who are beneficial to themselves, their families, and all of humanity.

We monitor our students’ cognitive, emotional, physical, social, spiritual, and language development holistically. With a professional management approach, distinguished educators, and valuable students, we operate in smart classrooms equipped with the latest technology.

In the face of the constant changes in education and examination systems in our country, but the unchanging expectations, we prepare our students for real life by providing them with an education of quality that meets all their expectations, such as succeeding in every system, gaining moral values and social development, and requiring individual attention and care.


To ensure that our students have effective communication skills in the rapidly evolving world, we teach foreign language lessons in an environment that promotes active and fluent conversation, rather than relying on grammar patterns and rote memorization.


In today’s fast-paced consumer society, we organize club activities that support all areas of development for generations with productive skills, rich imagination, and broad horizons.


Devoting ourselves to education, we understand that each student is unique and special. We not only teach the subject matter but also put our hearts into preparing our students for life, turning it into an enjoyable endeavor.


In our schools equipped with well-equipped clinics and permanent nurses, we closely monitor the health development of our students with the support of expert doctors.

We attach special importance to values education, recognizing that academic, social, and cultural accumulations hold no value unless combined with moral achievements. We strive to raise generations with strong character who are aware of their purpose of creation, act accordingly, and possess national and spiritual values, benefiting themselves, their families, and their nation.


In order to raise individuals who are inquisitive, critical, constructive, analytical, and capable of generating solutions, and who are developed in all aspects of their personalities, we provide education with an original and special approach, where lessons are meticulously taught with patience and love.


We establish a secure environment where every aspect and situation of our students is closely observed and supervised.


Our uncompromising ethical principles, together with our friendly team, have earned us pride in gaining trust over the years. We continuously strive for self-improvement to deserve and maintain this trust while providing educational services.


With the awareness that what one consumes affects their worship, character, and personality, we maintain a commitment to halal food sensitivity in relation to all our food offerings.

[To do]
Count the lines below that hold "left".

[Input]
<<<
Computed bond dissociation enthalpies (gas phase, 298.15 K, some bonds left out, machine-learned potential, ±2 kJ/mol)

**COC1CN(SC)CCO1**

bond: radicals formed | bond dissociation enthalpy (kJ/mol)
C-O: methyl radical ([CH3]) + CSN1CCOC([O])C1 | 351.8
C-O: methoxy radical (C[O]) + CSN1C[CH]OCC1 | 379.1
N-S: COC1C[N]CCO1 + C[S] | 258.2
C-S: COC1CN([S])CCO1 + methyl radical ([CH3]) | 243.9
C-H: [CH2]OC1CN(SC)CCO1 + hydrogen atom ([H]) | 407.2
C-H: CO[C]1CN(SC)CCO1 + hydrogen atom ([H]) | 400.8
C-H: [CH2]SN1CCOC(OC)C1 + hydrogen atom ([H]) | 394.5
C-H: COC1CN(SC)[CH]CO1 + hydrogen atom ([H]) | 396.4
C-H: COC1CN(SC)C[CH]O1 + hydrogen atom ([H]) | 408.0

**COC1CNCCO1**

C-O: methyl radical ([CH3]) + [O]C1CNCCO1 | 338.1
C-O: methoxy radical (C[O]) + [CH]1CNCCO1 | 379.0
C-H: [CH2]OC1CNCCO1 + hydrogen atom ([H]) | 400.8
C-H: CO[C]1CNCCO1 + hydrogen atom ([H]) | 398.1
N-H: COC1C[N]CCO1 + hydrogen atom ([H]) | 396.8
C-H: COC1CN[CH]CO1 + hydrogen atom ([H]) | 396.9
C-H: COC1CNC[CH]O1 + hydrogen atom ([H]) | 400.9

**CON1CCOC(Br)C1**

C-O: methyl radical ([CH3]) + [O]N1CCOC(Br)C1 | 233.0
N-O: methoxy radical (C[O]) + BrC1C[N]CCO1 | 232.3
C-Br: CON1C[CH]OCC1 + bromine atom ([Br]) | 292.5
C-H: [CH2]ON1CCOC(Br)C1 + hydrogen atom ([H]) | 406.2
C-H: CON1[CH]COC(Br)C1 + hydrogen atom ([H]) | 401.3
C-H: CON1C[CH]OC(Br)C1 + hydrogen atom ([H]) | 419.9
C-H: CON1CCO[C](Br)C1 + hydrogen atom ([H]) | 410.0
>>>

[Result]
1